Starting at the line with "0.2665 0.7686", write out the rest of the lines further on.

<<<
## Polymorphs of Li3CrVH2P2O10 (calculated, machine-learned potential, ±3 kcal/mol)

a) P1, 214.4 Å³ per formula unit, relative energy 179.9 kcal/mol; a = 5.567 Å, b = 5.938 Å, c = 6.849 Å, α = 82.2 °, β = 72.9 °, γ = 86.8 °
   Li: 4 to 5 O at 1.92–2.40 Å
   V: 4 O at 1.64–2.02 Å
   Cr: 5 O at 1.91–1.96 Å
   P: 1 H at 1.38 Å, 3 O at 1.49–1.58 Å
   H: 1 P at 1.38 Å
   O: 0 to 1 V at 1.64–2.02 Å, 0 to 1 Cr at 1.91–1.96 Å, 1 to 2 Li at 1.92–2.40 Å, 0 to 1 P at 1.49–1.58 Å, 0 to 1 O at 1.47 Å

b) P1, 226.3 Å³ per formula unit, relative energy 342.6 kcal/mol; a = 5.115 Å, b = 6.998 Å, c = 7.185 Å, α = 110.5 °, β = 105.7 °, γ = 95.9 °
   Li: 3 to 4 O at 1.79–2.04 Å
   V: 2 H at 1.75–2.04 Å, 4 O at 1.88–2.08 Å
   Cr: 5 O at 1.67–1.97 Å
   P: 1 H at 1.41–1.60 Å, 2 to 3 O at 1.49–1.60 Å
   H: 1 P at 1.41–1.60 Å, 1 V at 1.75–2.04 Å
   O: 0 to 1 O at 1.47 Å, 0 to 1 Cr at 1.67–1.97 Å, 0 to 1 V at 1.88–2.08 Å, 0 to 1 P at 1.49–1.60 Å, 0 to 2 Li at 1.79–2.04 Å

c) P1, 178.9 Å³ per formula unit, relative energy 0.0 kcal/mol; a = 5.088 Å, b = 5.460 Å, c = 7.350 Å, α = 110.7 °, β = 106.3 °, γ = 95.6 °
   Li: 4 to 6 O at 1.92–2.48 Å
   V: 6 O at 2.09–2.19 Å
   Cr: 6 O at 1.95–2.04 Å
   P: 4 O at 1.51–1.56 Å
   H: 1 O at 0.97 Å
   O: 0 to 1 H at 0.97 Å, 1 to 2 Li at 1.92–2.48 Å, 0 to 1 Cr at 1.95–2.04 Å, 0 to 1 V at 2.09–2.19 Å, 0 to 1 P at 1.51–1.56 Å

-----

# Relaxed crystal structures (calculated, ±1.2 kcal/mol per atom)

### MnIrN2
Space group Pna2_1 (No. 33), 16 atoms in the conventional cell
Cell: a = 5.089 Å, b = 6.453 Å, c = 5.231 Å
Mn ×4 at 0.1281 0.8495 0.0473; neighbours 4 N at 1.88–1.95 Å, 2 Ir at 2.67 Å
Ir ×4 at 0.0627 0.3381 0.9627; neighbours 4 N at 1.95–2.09 Å, 2 Mn at 2.67 Å
N ×4 at 0.0768 0.9390 0.3990; neighbours 2 Mn at 1.88–1.95 Å, 2 Ir at 1.95–1.98 Å
N ×4 at 0.0530 0.3643 0.3609; neighbours 2 Mn at 1.90–1.92 Å, 2 Ir at 2.08 Å
Volume 42.9 Å³ per formula unit, formation energy 33 kcal/mol

### Mn4IrN4
Space group P-1 (No. 2), 18 atoms in the conventional cell
Cell: a = 5.588 Å, b = 5.657 Å, c = 7.505 Å, α = 69.96 °, β = 79.64 °, γ = 60.50 °
Mn ×2 at 0.7199 0.6735 0.7928; neighbours 4 N at 1.94–1.99 Å, 1 Mn at 2.79 Å
Mn ×2 at 0.7431 0.0007 0.0010; neighbours 4 N at 1.93–1.96 Å, 2 Ir at 2.70 Å, 2 Mn at 2.72–2.82 Å
Mn ×2 at 0.7585 0.7804 0.4000; neighbours 5 N at 1.99–2.72 Å, 3 Mn at 2.79 Å
Mn ×2 at 0.2665 0.7686 0.3965; neighbours 4 N at 2.01–2.14 Å, 3 Mn at 2.79–2.82 Å
Ir ×2 at 0.8212 0.2604 0.2105; neighbours 3 N at 1.95–2.06 Å, 2 Mn at 2.70 Å
N ×2 at 0.9761 0.3466 0.3960; neighbours 4 Mn at 1.99–2.15 Å, 1 Ir at 2.06 Å
N ×2 at 0.8766 0.2760 0.9438; neighbours 3 Mn at 1.93 Å, 1 Ir at 1.95 Å
N ×2 at 0.4863 0.9284 0.1998; neighbours 5 Mn at 1.96–2.01 Å
N ×2 at 0.5141 0.6620 0.6134; neighbours 5 Mn at 1.96–2.72 Å, 1 Ir at 2.04 Å
Volume 97.0 Å³ per formula unit, formation energy -5 kcal/mol

### MnIrSb
Space group F-43m (No. 216), 12 atoms in the conventional cell
Cell: a = 6.093 Å
Mn ×4 at 0.7500 0.2500 0.2500; neighbours 4 Ir at 2.64 Å, 6 Sb at 3.05 Å
Sb ×4 at 0.2500 0.7500 0.7500; neighbours 4 Ir at 2.64 Å, 6 Mn at 3.05 Å
Ir ×4 at 0.5000 0.0000 0.0000; neighbours 4 Mn at 2.64 Å, 4 Sb at 2.64 Å
Volume 56.6 Å³ per formula unit, formation energy -21 kcal/mol

* * *

# Relaxed crystal structures (±0.05 eV/atom)

### Mo6RuIr
Space group Pm-3 (No. 200), 8 atoms in the conventional cell
Cell: a = 4.950 Å
Mo ×6 at 0.5000 0.0000 0.2509; neighbours 10 Mo at 2.47–3.03 Å, 2 Ru at 2.77 Å, 2 Ir at 2.77 Å
>>>

Mn ×2 at 0.2665 0.7686 0.3965; neighbours 4 N at 2.01–2.14 Å, 3 Mn at 2.79–2.82 Å
Ir ×2 at 0.8212 0.2604 0.2105; neighbours 3 N at 1.95–2.06 Å, 2 Mn at 2.70 Å
N ×2 at 0.9761 0.3466 0.3960; neighbours 4 Mn at 1.99–2.15 Å, 1 Ir at 2.06 Å
N ×2 at 0.8766 0.2760 0.9438; neighbours 3 Mn at 1.93 Å, 1 Ir at 1.95 Å
N ×2 at 0.4863 0.9284 0.1998; neighbours 5 Mn at 1.96–2.01 Å
N ×2 at 0.5141 0.6620 0.6134; neighbours 5 Mn at 1.96–2.72 Å, 1 Ir at 2.04 Å
Volume 97.0 Å³ per formula unit, formation energy -5 kcal/mol

### MnIrSb
Space group F-43m (No. 216), 12 atoms in the conventional cell
Cell: a = 6.093 Å
Mn ×4 at 0.7500 0.2500 0.2500; neighbours 4 Ir at 2.64 Å, 6 Sb at 3.05 Å
Sb ×4 at 0.2500 0.7500 0.7500; neighbours 4 Ir at 2.64 Å, 6 Mn at 3.05 Å
Ir ×4 at 0.5000 0.0000 0.0000; neighbours 4 Mn at 2.64 Å, 4 Sb at 2.64 Å
Volume 56.6 Å³ per formula unit, formation energy -21 kcal/mol

* * *

# Relaxed crystal structures (±0.05 eV/atom)

### Mo6RuIr
Space group Pm-3 (No. 200), 8 atoms in the conventional cell
Cell: a = 4.950 Å
Mo ×6 at 0.5000 0.0000 0.2509; neighbours 10 Mo at 2.47–3.03 Å, 2 Ru at 2.77 Å, 2 Ir at 2.77 Å